Given.
# Crystal structures (computed, machine-learned potential, ±0.03 eV/atom)

### Na3CaScP2SO12
Space group Cc (No. 9), 80 atoms in the conventional cell
Cell: a = 15.321 Å, b = 9.161 Å, c = 9.149 Å, β = 125.38 °
Na ×4 at 0.1678 0.4330 0.1059; neighbours 7 O at 2.38–2.85 Å
Na ×4 at 0.3226 0.9300 0.3835; neighbours 7 O at 2.28–2.97 Å
Na ×4 at 0.2284 0.2255 0.4624; neighbours 6 O at 2.32–2.98 Å
Ca ×4 at 0.6011 0.7409 0.6483; neighbours 6 O at 2.19–2.39 Å
Sc ×4 at 0.4020 0.2486 0.3577; neighbours 6 O at 2.01–2.27 Å
P ×4 at 0.4975 0.0508 0.7388; neighbours 4 O at 1.52–1.56 Å
P ×4 at 0.1614 0.1021 0.0443; neighbours 4 O at 1.51–1.56 Å
S ×4 at 0.8475 0.0760 0.4745; neighbours 4 O at 1.44–1.48 Å
O ×4 at 0.5615 0.9626 0.6910; neighbours 1 P at 1.52 Å, 1 Ca at 2.22 Å, 1 Na at 2.38 Å
O ×4 at 0.4583 0.6074 0.5503; neighbours 1 S at 1.44 Å, 1 Ca at 2.19 Å
O ×4 at 0.6901 0.6327 0.9153; neighbours 1 P at 1.51 Å, 1 Ca at 2.23 Å, 1 Na at 2.28 Å
O ×4 at 0.4333 0.0555 0.2774; neighbours 1 P at 1.56 Å, 1 Sc at 2.08 Å, 2 Na at 2.65–2.97 Å
O ×4 at 0.5495 0.3329 0.4728; neighbours 1 P at 1.56 Å, 1 Sc at 2.01 Å, 1 Na at 2.85 Å
O ×4 at 0.3251 0.3895 0.1081; neighbours 1 S at 1.48 Å, 1 Sc at 2.27 Å, 1 Na at 2.43 Å
O ×4 at 0.5738 0.8561 0.4023; neighbours 1 P at 1.52 Å, 1 Ca at 2.29 Å, 2 Na at 2.42–2.48 Å
O ×4 at 0.1717 0.0605 0.5837; neighbours 1 P at 1.52 Å, 1 Ca at 2.23 Å, 2 Na at 2.32–2.35 Å
O ×4 at 0.7781 0.8391 0.8086; neighbours 1 S at 1.47 Å, 1 Ca at 2.39 Å, 3 Na at 2.54–2.98 Å
O ×4 at 0.4142 0.1433 0.5731; neighbours 1 P at 1.55 Å, 1 Sc at 2.10 Å, 2 Na at 2.45–2.52 Å
O ×4 at 0.8253 0.9189 0.4275; neighbours 1 S at 1.48 Å, 1 Sc at 2.26 Å, 2 Na at 2.45–2.51 Å
O ×4 at 0.2408 0.1835 0.2244; neighbours 1 P at 1.56 Å, 1 Sc at 2.11 Å, 3 Na at 2.32–2.64 Å
Volume 261.8 Å³ per formula unit, formation energy -2.718 eV/atom

---

### Na5Ca2Sc2P3S3O24
Space group P1 (No. 1), 117 atoms in the conventional cell
Cell: a = 8.965 Å, b = 9.017 Å, c = 22.309 Å, α = 90.74 °, β = 90.16 °, γ = 119.53 °
Na: neighbours 5 to 7 O at 2.22–3.05 Å
Ca: neighbours 6 to 7 O at 2.18–3.13 Å
Sc: neighbours 6 O at 2.00–2.26 Å
P: neighbours 4 O at 1.51–1.57 Å
S: neighbours 4 O at 1.44–1.50 Å
O: neighbours 0 to 1 P at 1.51–1.57 Å, 0 to 1 Ca at 2.18–3.13 Å, 0 to 3 Na at 2.22–3.05 Å, 0 to 1 S at 1.44–1.50 Å, 0 to 1 Sc at 2.00–2.26 Å
Volume 523.0 Å³ per formula unit, formation energy -2.629 eV/atom

---

### NaCaSn3P3S3O24
Space group P1 (No. 1), 105 atoms in the conventional cell
Cell: a = 8.364 Å, b = 8.372 Å, c = 22.669 Å, α = 90.48 °, β = 90.18 °, γ = 119.39 °
Na: neighbours 6 to 8 O at 2.31–2.95 Å
Ca: neighbours 6 to 8 O at 2.19–3.02 Å
Sn: neighbours 6 O at 1.95–2.12 Å
P: neighbours 4 O at 1.48–1.57 Å
S: neighbours 4 O at 1.43–1.52 Å
O: neighbours 0 to 1 S at 1.43–1.52 Å, 0 to 1 Sn at 1.95–2.12 Å, 0 to 1 Ca at 2.19–3.02 Å, 0 to 1 P at 1.48–1.57 Å, 0 to 1 Na at 2.31–2.95 Å
Volume 461.0 Å³ per formula unit, formation energy -2.130 eV/atom

---

### NaCaSnPS2O12
Space group Cc (No. 9), 216 atoms in the conventional cell
Cell: a = 14.980 Å, b = 8.756 Å, c = 23.511 Å, β = 90.87 °
Na ×4 at 0.9092 0.9485 0.5072; neighbours 5 O at 2.27–2.56 Å
Na ×4 at 0.5671 0.9576 0.1779; neighbours 6 O at 2.30–2.62 Å
Na ×4 at 0.4031 0.8675 0.8468; neighbours 6 O at 2.23–2.86 Å
Ca ×4 at 0.5035 0.5037 0.3582; neighbours 6 O at 2.21–2.33 Å
Ca ×4 at 0.6668 0.9863 0.0262; neighbours 6 O at 2.22–2.38 Å
Ca ×4 at 0.3320 0.0058 0.6915; neighbours 6 O at 2.20–2.33 Å

Exercise.
Which lines further up have "Na5Ca2Sc2P3S3O24" in them? List them unchanged.

Solution.
### Na5Ca2Sc2P3S3O24